Spider Vs Demon

It was time for the final, Spider-Kid and Demon Goblin already started, Spider-Kid avoids and dodge all of his attacks.

Spider-Kid: Why are you doing this, What did Devor ever do to you?

Goblin: He ruined my life, Did this to ME!!!!!

Spider-Kid: (thinks) I got to get him away from the people.

Spider-Kid swings away from Goblin and Goblin chases shooting fireballs. Spider-Kid shoots web balls at Goblin while swinging. Goblin picks up an entire building and throws it, Spider-Kid and dodge it, but Goblin punches Spider-Kid and throws him to another building window. Spider-Kid recovers and Venom Blast punches Goblin in the face two times, Goblin fire breathes all over the city.

Spider-Kid: Devor has nothing to do with it, Devor was trying to cure your disease he didn't know this is going to happen!

Goblin: You're too young to understand! when I'm threw killing you, I'll kill Devor.

Spider-Kid: But Devor got it right this time, if you just calm down I can give you the cure and nobody is killing anybody.

Pasted in at this point: numbers from a calculation
<<<
# Calculated reaction enthalpies from bond strengths (isolated molecules, 298.15 K, bond dissociation enthalpies in kJ/mol, machine-learned potential, ±1.9 kJ/mol)

C=C(C)C(C)O + hydrogen bromide (Br) → bromomethane (CBr) + C=C(C)CO; broken C-C in C=C(C)C(C)O 307.0, Br-H in hydrogen bromide (Br) 364.7; formed C-Br in bromomethane (CBr) 293.5, C-H in C=C(C)CO 341.3; ΔH 671.7 - 634.8 = 36.9 kJ/mol

C=C(C)CC(O)C(N)=O + hydrogen chloride (Cl) → NCl + C=C(C)CC(O)C=O; broken N-C in C=C(C)CC(O)C(N)=O 425.6, Cl-H in hydrogen chloride (Cl) 431.1; formed N-Cl in NCl 256.4, C-H in C=C(C)CC(O)C=O 379.6; ΔH 856.7 - 636.0 = 220.7 kJ/mol

C=C(C)CC(O)Cl + ammonia (N) → NC(O)Cl + isobutene (C=C(C)C); broken C-C in C=C(C)CC(O)Cl 314.9, N-H in ammonia (N) 448.6; formed C-N in NC(O)Cl 377.0, C-H in isobutene (C=C(C)C) 372.2; ΔH 763.5 - 749.2 = 14.3 kJ/mol

C=CC(O)CS(C)(=O)=O + hydrogen chloride (Cl) → C=CC(Cl)CS(C)(=O)=O + water (O); broken C-O in C=CC(O)CS(C)(=O)=O 340.5, Cl-H in hydrogen chloride (Cl) 431.1; formed C-Cl in C=CC(Cl)CS(C)(=O)=O 283.3, O-H in water (O) 496.4; ΔH 771.6 - 779.7 = -8.1 kJ/mol

C=CCC(O)Br + hydrogen ([H][H]) → ethylene (C=C) + CC(O)Br; broken C-C in C=CCC(O)Br 417.5, H-H in hydrogen ([H][H]) 435.4; formed C-H in ethylene (C=C) 462.1, C-H in CC(O)Br 419.7; ΔH 852.9 - 881.8 = -28.9 kJ/mol

C=CCC(O)CB(O)O + methane (C) → CC(O)CB(O)O + propene (C=CC); broken C-C in C=CCC(O)CB(O)O 302.9, C-H in methane (C) 438.0; formed C-C in CC(O)CB(O)O 364.3, C-H in propene (C=CC) 365.6; ΔH 740.9 - 729.9 = 11.0 kJ/mol

C=CCC(O)CC=O + hydrogen ([H][H]) → propene (C=CC) + O=CCCO; broken C-C in C=CCC(O)CC=O 303.2, H-H in hydrogen ([H][H]) 435.4; formed C-H in propene (C=CC) 365.6, C-H in O=CCCO 397.6; ΔH 738.6 - 763.2 = -24.6 kJ/mol

C=CCC(O)CCC + bromine (BrBr) → C=CCC(O)Br + CCCBr; broken C-C in C=CCC(O)CCC 362.0, Br-Br in bromine (BrBr) 192.5; formed C-Br in C=CCC(O)Br 291.1, C-Br in CCCBr 298.8; ΔH 554.5 - 589.9 = -35.4 kJ/mol

C=CCC(O)CF + water (O) → OC(O)CF + propene (C=CC); broken C-C in C=CCC(O)CF 302.8, O-H in water (O) 496.4; formed C-O in OC(O)CF 410.6, C-H in propene (C=CC) 365.6; ΔH 799.2 - 776.2 = 23.0 kJ/mol

* * *

Computed conformers (gas phase, atoms numbered as in the SMILES, hydrogens last, ±0.004 eV)

O=C(/C=C/c1ccncc1)CO

conformer	shape	energy above the lowest (eV)
1	O1-C2-C3-C4 -3°; C3-C4-C5-C6 168°; O1-C2-C11-O12 0°; C2-C11-O12-H21 0°; hydrogen bond O12-H···O1 2.03 Å	0.000
2	O1-C2-C3-C4 -179°; C3-C4-C5-C6 175°; O1-C2-C11-O12 0°; C2-C11-O12-H21 0°; hydrogen bond O12-H···O1 1.99 Å	0.012
3	O1-C2-C3-C4 -1°; C3-C4-C5-C6 177°; O1-C2-C11-O12 177°; C2-C11-O12-H21 -179°	0.157
4	O1-C2-C3-C4 4°; C3-C4-C5-C6 -174°; O1-C2-C11-O12 -157°; C2-C11-O12-H21 77°	0.160

O=C(/C=C\c1ccncc1)CO

conformer	shape	energy above the lowest (eV)
1	O1-C2-C3-C4 10°; C3-C4-C5-C6 168°; O1-C2-C11-O12 -1°; C2-C11-O12-H21 1°; hydrogen bond O12-H···O1 2.01 Å	0.000
2	O1-C2-C3-C4 123°; C3-C4-C5-C6 147°; O1-C2-C11-O12 -11°; C2-C11-O12-H21 12°; hydrogen bond O12-H···O1 2.05 Å	0.006
3	O1-C2-C3-C4 -178°; C3-C4-C5-C6 102°; O1-C2-C11-O12 2°; C2-C11-O12-H21 -2°; hydrogen bond O12-H···O1 1.98 Å	0.030
4	O1-C2-C3-C4 -132°; C3-C4-C5-C6 42°; O1-C2-C11-O12 -161°; C2-C11-O12-H21 -79°	0.153

CC(=O)N[C@@H]1CCC[C@H]([N+](=O)[O-])O1

conformer	shape	energy above the lowest (eV)
1	C1-C2-N4-C5 -172°; C2-N4-C5-C6 -82°; C8-C9-N10-O11 67°; hydrogen bond N4-H···O12 1.97 Å	0.000
2	C1-C2-N4-C5 -167°; C2-N4-C5-C6 -149°; C8-C9-N10-O11 78°; N4 on C5 equatorial; N10 on C9 equatorial	0.065
>>>

Goblin: Never, You can't cure me, I'll never let go what Devor did to me!!!!!

Spider-Kid shoots web balls at Goblin's eyes, Goblin throws giant pumpkin bombs and fire balls at Spider-Kid. But he dodge every single one of them.

The page is interrupted here by calculated results:
=====
Conformers, calculated (isolated molecules, atoms numbered as in the SMILES, hydrogens last, machine-learned potential, ±0.1 kcal/mol):

COC(=O)c1cc(F)nnc1S(N)(=O)=O:

conformer	shape	ΔE (kcal/mol)
1	C1-O2-C3-O4 -9°; O2-C3-C5-C6 132°; N10-C11-S12-N13 25°; C11-S12-N13-H20 69°	0.00
2	C1-O2-C3-O4 -4°; O2-C3-C5-C6 54°; N10-C11-S12-N13 105°; C11-S12-N13-H20 59°; hydrogen bond N13-H···O4 2.12 Å	0.75
3	C1-O2-C3-O4 -8°; O2-C3-C5-C6 126°; N10-C11-S12-N13 -96°; C11-S12-N13-H20 125°	3.54

Cc1ccc(-c2ccc(S)[nH]2)cc1:

conformer	shape	ΔE (kcal/mol)
1	C4-C5-C6-C7 -155°; C8-C9-S10-H21 -95°	0.00
2	C4-C5-C6-C7 -3°; C8-C9-S10-H21 95°	0.28

-----

Relaxed molecules, calculated positions (nm). Atoms in no particular order

33
C15H16O2
O 0.3713 0.2323 0.1305
C -0.1618 -0.0175 0.0177
H 0.0355 -0.1645 0.1474
C -0.0433 0.0352 0.0964
H -0.5687 -0.2198 -0.1465
H -0.0544 -0.0266 -0.1677
C -0.2566 -0.0940 -0.1914
H 0.2731 0.0543 -0.1010
H 0.6502 -0.0065 0.1220
C 0.0079 0.1637 0.0381
C -0.4966 -0.1689 -0.2102
C 0.5804 0.0752 0.1364
C 0.1893 -0.0519 0.0620
H -0.2960 -0.0218 0.1846
C -0.1493 -0.0446 -0.1187
H 0.5597 0.0900 0.2420
H -0.0796 0.0557 0.1978
C 0.3615 0.1265 0.0742
H -0.2448 -0.1146 -0.2969
H 0.1624 0.2788 -0.0434
C 0.0645 -0.0690 0.1052
C -0.3799 -0.1181 -0.1303
H 0.2612 -0.1324 0.0699
C -0.2843 -0.0417 0.0789
H -0.0636 0.2448 0.0304
C 0.2383 0.0764 0.0006
C 0.1328 0.1825 -0.0042
C -0.3919 -0.0916 0.0058
O 0.4609 0.0364 0.0675
H 0.6198 0.1674 0.0946
H -0.5483 -0.0867 -0.2599
H -0.4639 -0.2385 -0.2873
H -0.4863 -0.1101 0.0556

SMILES: COC(=O)[C@@H]1C=C[C@@H](c2ccc(C)cc2)C=C1


26
C9H12NO3P
C -0.2155 0.0702 -0.0513
C 0.1327 -0.1888 0.1878
H 0.1113 -0.2151 0.2913
C -0.3553 0.0213 -0.0356
C -0.0085 0.0068 -0.1395
C 0.0473 0.0434 -0.2609
H 0.3680 0.0490 -0.1557
H 0.1202 -0.2773 0.1256
H -0.3515 -0.0586 0.0382
O -0.1263 -0.1100 0.1386
C 0.0742 -0.0146 -0.0292
H -0.4183 0.1021 0.0001
O -0.1447 -0.0132 -0.1341
H -0.3928 -0.0191 -0.1293
H -0.0169 0.1611 0.2032
H 0.2344 -0.1515 0.1784
N 0.2072 0.0014 -0.0373
H -0.0172 0.0594 -0.3461
H 0.2325 0.0869 -0.3612
P 0.0142 -0.0642 0.1363
O -0.1667 0.1675 -0.0012
C 0.1848 0.0585 -0.2686
C 0.2604 0.0372 -0.1539
H 0.1523 0.1103 0.2269
C 0.0481 0.0806 0.2369
H 0.0258 0.0570 0.3408

SMILES: CC(=O)Oc1cccnc1P(C)(C)=O
=====

Spider-Kid: LET ME CURE YOU!!!

Goblin: NEVER!!!!!

~~~
## Deprotonation enthalpies, computed (isolated molecules, 298.15 K, machine-learned potential, ±0.5 kcal/mol)

### C=C(C)C(CN)CC(=O)OC

ion formed	atom	deprotonation enthalpy (kcal/mol)
C=C(C)C([CH-]C(=O)OC)CN	C	362.8
C=C(C)C(C[NH-])CC(=O)OC	N	387.5

### C=COC(C=CCOC)C(N)=O

ion formed	atom	deprotonation enthalpy (kcal/mol)
C=CO[C-](C=CCOC)C(N)=O	C	352.1
C=COC(C=CCOC)C([NH-])=O	N	353.0

### CC12CNCCC1C2

ion formed	atom	deprotonation enthalpy (kcal/mol)
CC12C[N-]CCC1C2	N	389.1

### OOCc1ccc(Cl)cc1

ion formed	atom	deprotonation enthalpy (kcal/mol)
[O-]OCc1ccc(Cl)cc1	O	360.5

### O=[N+]([O-])CC=S

ion formed	atom	deprotonation enthalpy (kcal/mol)
O=[N+]([O-])[CH-]C=S	C	315.6

### O=CC1CCC1CO

ion formed	atom	deprotonation enthalpy (kcal/mol)
O=C[C-]1CCC1CO	C	352.4
O=CC1CCC1C[O-]	O	367.2

### BrC1CCCNC1

ion formed	atom	deprotonation enthalpy (kcal/mol)
BrC1CCC[N-]C1	N	384.7

### O=C1CC(c2ccc(Cl)cc2)N1

ion formed	atom	deprotonation enthalpy (kcal/mol)
O=C1CC(c2ccc(Cl)cc2)[N-]1	N	350.0
O=C1[CH-]C(c2ccc(Cl)cc2)N1	C	366.3

### CSc1ccc(CCO)[nH]1

ion formed	atom	deprotonation enthalpy (kcal/mol)
CSc1ccc(CCO)[n-]1	N	345.2

### c1ccc(CCC2CCCNC2)cc1

ion formed	atom	deprotonation enthalpy (kcal/mol)
c1ccc(CCC2CCC[N-]C2)cc1	N	388.3
~~~
The text goes on here.

Spider-Kid web swing and kicks Goblin in the face, Spider-Kid and Demon Goblin threw punches at each other. Spider-Kid turns invisible and sneaks away from Goblin's sight.

Goblin: Come out little Spider! YOU can't hide for ever!

Spider-Kid slingshot kick Goblin's chest and sends him down to the ground. He drops down on Goblin's stomach and eject half of the cure in him, Goblin recovers.

Goblin: No, I can feel my humanity recovery. What have you done!!!!

Goblin flies away, Spider-Kid chases him.

Spider-Kid: You can't escape from me!!!

Goblin turns around, grabs Spider-Kid, spine blasted him and throws him to a police car, leaving a damage on the door. Goblin was about to smash Spider-Kid, But was stopped  by a Force Field, it was Violet in her suit and mask. Goblin beats on the force field and then starts cruising it, Violet screams in pain trying hold it up. Tony takes off his mask and looks at Violet with confidence and Violet looks at him back, They look into each other's eye's, Goblin ruined the moment by breaking the force field and made Violet falls unconscious.

Tony: Violet!

Tony takes Violet and swings her away from the fight, He places his hand on Violet's face, She wakes up and holds onto his hand, They leand in and kiss each other, Tony noticed that Goblin flies away. Tony picks up a rose and gives it to her and swings off. He put his mask back on and webs up Goblin's wings. Spider-Kid lays 2 uppercuts, rapidly 50 punches, 50 kicks. Spider-Kid uses his web lines to sling Goblin around, back flip kicks him. He finish him off by a hard fist to the face. Tony takes off his mask and ejects the cure into Goblin's body, changing him back into Brandon Draxum. Tony webs up Brandon into a cacoon and swings away out of the before somebody sees him.
